Collective Bargaining for Managers – An Alternate Universe?

July 5, 2024

On April 19, 2024 the Supreme Court of Canada published its decision in Société des casinos du Québec inc. v. Association des cadres de la Société des casinos du Québec 2024 SCC 13, As far as I can tell, it did not get much fanfare in labour relations circles.

Although the case arose in Quebec under the Quebec Labour Code, CQLR, c. C-27 the court’s decision on the managerial exclusion will apply to provincial labour legislation across the country and to the Canada Labour Code. Its determination regarding the Charter right of managers to collectively bargain and strike applies directly to those employers to whom the Charter applies, primarily those in the broader public sector. However, with respect to the private sector, the court in Dolphin Delivery1 held “the judiciary ought to apply and develop the principles of the common law in a manner consistent with the fundamental values enshrined in the Constitution.”2

The decision (a majority of four with two judgments concurring in the result) upheld the Charter validity of the managerial exclusion in the definition of employee in the Code, in rejecting an application for certification by an association of casino managers. The majority3 held that the Code did not substantially interfere with the managers’ freedom of association (Charter s.2(d)) as they were not restricted from forming an association and had engaged in collective consultation with their employer pursuant to a Memorandum of Understanding. 

Both the majority and the concurring opinion accepted that the exclusion from the Labour Code was based on the need for the undivided loyalty managers must have to their employer to represent the employer’s interests in collective bargaining:

[51] In my view, the purpose of the legislative exclusion is not to interfere with managers’ associational rights. As my colleague Justice Côté explains, the legislature’s purposes in excluding managers from the definition of “employee” under the Labour Code were to distinguish between management and operations in organizational hierarchies; to avoid placing managers in a situation of conflict of interest between their role as employees in collective bargaining and their role as representatives of the employer in their employment responsibilities; and to give employers confidence that managers would represent their interests, while protecting the distinctive common interests of employees (paras. 168-69).

And from the concurring opinion of Wagner C.J. and Cote J.:

[168] Like the Wagner Act and the various statutes modelled on it throughout the country, the L.C. is premised on this distinction, in the organization of work, between the employer and the workers. The exclusion of managers from the L.C. regime brings [TRANSLATION] “to the forefront the fundamental idea flowing from the concept of organization, according to which businesses must be structured at two levels of operation: that of management, on the one hand, and that of execution, on the other” (R. Blouin, “La qualification des cadres hiérarchiques par le Code du travail” (1975), 30 I.R. 478, at p. 483 (emphasis in original)). By drawing such distinctions in the definition of “employee” in s. 1(lL.C., the legislature intended to [TRANSLATION] “attach specific legal consequences to the fact that management authority is concentrated in the hands of those in charge of the scientific organization of businesses and allocated among them in a hierarchical manner at various levels or tiers” (p. 483).

[169] The exclusion of managers was also intended to make it possible for the employer to trust its representatives, to prevent employee-employer role conflicts, conflicts of interest and even the domination of unions by the employer, and to ensure a community of interest for employees.

~~~
Crystal structures (computed, ±0.7 kcal/mol per atom)

### Li2Co3Fe2O10
Space group Pm (No. 6), 34 atoms in the conventional cell
Cell: a = 5.019 Å, b = 2.820 Å, c = 23.033 Å, β = 95.28 °
Li ×1 at 0.3939 0.5000 0.7017; neighbours 6 O at 2.10–2.16 Å
Li ×1 at 0.4002 0.0000 0.1981; neighbours 6 O at 2.04–2.16 Å
Li ×1 at 0.8007 0.5000 0.8976; neighbours 6 O at 2.09–2.17 Å
Li ×1 at 0.8003 0.0000 0.3996; neighbours 6 O at 2.00–2.20 Å
Fe ×1 at 0.1125 0.0000 0.3032; neighbours 6 O at 1.96–2.12 Å
Fe ×1 at 0.4888 0.0000 0.5040; neighbours 6 O at 1.84–1.92 Å
Fe ×1 at 0.7094 0.0000 0.0945; neighbours 6 O at 1.82–1.95 Å
Fe ×1 at 0.9028 0.5000 0.1970; neighbours 6 O at 1.84–1.90 Å
Co ×1 at 0.0976 0.5000 0.8000; neighbours 6 O at 1.88–1.91 Å
Co ×1 at 0.3019 0.0000 0.8985; neighbours 6 O at 1.87 Å
Co ×1 at 0.5073 0.5000 0.9969; neighbours 6 O at 1.88–1.91 Å
Co ×1 at 0.3036 0.5000 0.4042; neighbours 6 O at 1.89–1.90 Å
Co ×1 at 0.6896 0.5000 0.6029; neighbours 6 O at 1.87–1.91 Å
Co ×1 at 0.8932 0.0000 0.7015; neighbours 6 O at 1.87 Å
O ×1 at 0.0007 0.5000 0.6553; neighbours 3 Co at 1.88 Å, 1 Li at 2.16 Å
O ×1 at 0.1951 0.5000 0.9448; neighbours 3 Co at 1.88 Å, 1 Li at 2.17 Å
O ×1 at 0.2075 0.0000 0.7519; neighbours 3 Co at 1.87–1.90 Å, 2 Li at 2.10 Å
O ×1 at 0.0207 0.0000 0.1505; neighbours 3 Fe at 1.90–1.93 Å, 1 Li at 2.11 Å
O ×1 at 0.1860 0.0000 0.4504; neighbours 1 Fe at 1.87 Å, 2 Co at 1.89 Å, 1 Li at 2.17 Å
O ×1 at 0.4090 0.5000 0.8524; neighbours 3 Co at 1.87 Å, 1 Li at 2.14 Å
O ×1 at 0.2160 0.5000 0.2455; neighbours 3 Fe at 1.84–2.04 Å, 2 Li at 2.05 Å
O ×1 at 0.3797 0.5000 0.5496; neighbours 2 Fe at 1.87 Å, 1 Co at 1.89 Å
O ×1 at 0.6168 0.0000 0.9486; neighbours 3 Co at 1.87–1.91 Å, 2 Li at 2.10 Å
O ×1 at 0.4302 0.0000 0.3596; neighbours 2 Co at 1.89 Å, 1 Fe at 1.96 Å, 1 Li at 2.00 Å
O ×1 at 0.5786 0.0000 0.6512; neighbours 3 Co at 1.87–1.91 Å, 2 Li at 2.10 Å
O ×1 at 0.4075 0.0000 0.0445; neighbours 1 Fe at 1.82 Å, 2 Co at 1.88 Å
O ×1 at 0.6144 0.5000 0.4569; neighbours 1 Co at 1.89 Å, 2 Fe at 1.92 Å, 2 Li at 2.20 Å
O ×1 at 0.7860 0.5000 0.7476; neighbours 3 Co at 1.87 Å, 1 Li at 2.15 Å
O ×1 at 0.5919 0.5000 0.1446; neighbours 3 Fe at 1.88–1.95 Å, 2 Li at 2.16 Å
O ×1 at 0.7908 0.0000 0.5560; neighbours 1 Fe at 1.84 Å, 2 Co at 1.87 Å
O ×1 at 0.9876 0.0000 0.8480; neighbours 3 Co at 1.87–1.91 Å, 2 Li at 2.09 Å
O ×1 at 0.7757 0.0000 0.2402; neighbours 3 Fe at 1.87–2.12 Å, 1 Li at 2.04 Å
O ×1 at 0.8204 0.5000 0.0498; neighbours 2 Fe at 1.86 Å, 1 Co at 1.90 Å
O ×1 at 0.9832 0.5000 0.3531; neighbours 1 Co at 1.90 Å, 2 Fe at 1.97 Å, 2 Li at 2.04 Å
Volume 162.3 Å³ per formula unit, formation energy -556 kcal/mol

---

### LiZnSb4O8
Space group P1 (No. 1), 14 atoms in the conventional cell
Cell: a = 3.529 Å, b = 7.687 Å, c = 8.331 Å, α = 68.19 °, β = 77.78 °, γ = 89.87 °
Li ×1 at 0.1901 0.4277 0.2291; neighbours 4 O at 1.90–2.25 Å
Zn ×1 at 0.2882 0.7874 0.1763; neighbours 5 O at 1.96–2.16 Å
Sb ×1 at 0.3312 0.1860 0.5469; neighbours 3 O at 1.96–2.09 Å
Sb ×1 at 0.8081 0.1526 0.1073; neighbours 4 O at 2.06–2.13 Å
Sb ×1 at 0.9595 0.7589 0.8590; neighbours 6 O at 1.98–2.40 Å
Sb ×1 at 0.7111 0.5990 0.5469; neighbours 3 O at 1.97–2.03 Å
O ×1 at 0.0069 0.5816 0.7358; neighbours 2 Sb at 1.98–2.03 Å
O ×1 at 0.4767 0.9286 0.7131; neighbours 3 Sb at 2.09–2.40 Å
O ×1 at 0.2499 0.0319 0.2291; neighbours 2 Sb at 2.06 Å, 1 Zn at 2.08 Å
O ×1 at 0.7004 0.2681 0.3069; neighbours 2 Li at 1.96–2.25 Å, 2 Sb at 2.01–2.13 Å
~~~

None of the foregoing is controversial. 

What is surprising, and I suggest at odds with the recognition that managers are excluded from collective bargaining because their interests must be aligned with the employer, is the court’s determination that managers nonetheless fall within the section 2(d) protection of associational activities which, by virtue of its previous decisions includes the right to collective bargaining and the right to strike.

The majority held:

[55] The Société, as a government corporation, must respect the Canadian Charter. It must also respect the Quebec Charter. Although the record shows that the Société has neglected to properly respect the memorandum of understanding at times, the Association can seek remedies in court for any substantial interference with its members’ right to meaningful collective bargaining, including their right to strike, which is protected under s. 2(d) even without an enabling legislative framework (Saskatchewan Federation of Labour, at para. 61).

The concurring opinion of Wagner C.J. and Cote J. held:

[184] In the same vein, the Association has not established that it is prevented from striking in the absence of a statutory regime governing it and that this represents substantial interference with its members’ freedom of association. Indeed, no law prevents the Association’s members from striking. On the contrary, if the members decided to take part in a work stoppage for the purposes of negotiating their conditions of employment, s. 2(d) of the Canadian Charter and s. 3 of the Quebec Charter would apply so as to confer certain protections on them. It is also important to bear in mind the broad remedial power granted to the ALT by s. 128 of the Act respecting labour standards, CQLR, c. N-1.1, in cases of dismissal without good and sufficient cause.

I am unaware of any judicial suggestion in Canada, until now, that freedom of association includes the right to collectively bargain for anyone other than “employees” (defined in all Canadian labour legislation to exclude managers), much less the right to strike. 

The basic framework of the Wagner model of labour legislation is premised on employees having the right to collectively bargain either as a result of statutory, or voluntary, recognition. Collective bargaining takes place between the employee collective and their employer. The “employer” is not a metaphysical entity. It exists in the form of management (at all levels) that represents the interests of the owners. Accordingly, managers are excluded from collective bargaining at least in all common law provinces and federally.

None of the applicable ILO Conventions support the right to collective bargaining, or the right to strike, for management. They recognize freedom of association for workers and employers, each having the right to form organisations to further their respective interests.

Whether the right to strike should be recognized internationally is currently a matter of significant debate. The International Organization of Employers argues that there is no internationally recognized right to strike. Even those who argue that the right to strike is rooted in Convention 87, argue that the right exists for workers, given the bargaining imbalance with employers. In November 2023, the ILO’s governing body referred the dispute over the right to strike to the International Court of Justice. At the time of writing, the Court has not rendered a decision.

In Canada, the Supreme Court has recognized the right to strike as a component of collective bargaining. In all the cases relied on by the court in this case, recognition that freedom of association encompassed the right to collective bargaining and then the right to strike, dealt with “employee” rights, and the exclusion of “employees” from collective bargaining.  Dunmore dealt with the exclusion of agricultural workers (employees) from Ontario’s statutory labour relations regime. The Health Services case struck down legislation interfering with collective bargaining rights of health sector employees.  Saskatchewan Federation of Labour struck down legislation that limited the ability of public sector employees who perform essential services to strike. The Mounted Police Association of Ontario decision struck down legislation that restricted RCMP officers (employees) from choosing their bargaining agent and from meaningful collective bargaining.

In the present case the Supreme Court’s decision to reject the Charter challenge to the exclusion of managers from the statutory labour regime was correct. However, I respectfully submit that its basis for doing so was not. 

The court concluded that the Labour Code did not interfere with the managers’ freedom of association, including the right to engage in collective bargaining and the right to strike, because the managers enjoyed, and were exercising, a form of consultation outside of the Code. The court held that the right to engage in collective bargaining and the right to strike were derived from the Charter, section. 2(d), and not from labour legislation. The Code did not restrict the managers’ rights because they were excluded from it and, so, their Charter right to collective bargaining and their right to strike remained undiminished.

In my view the correct analysis would have been either to determine that, in the case of managers, freedom of association does not encompass the right to collectively bargain or the right to strike or, alternatively if it does, the limitation on the freedom through the exclusion of managers, found in all labour legislation in the country, is justified under section 1 of the Charter.

The difficulty with the court’s reasoning is that it starts from the jumping-off point that freedom of association necessarily includes the right to collective bargaining and the right to strike. This is true for employees. But neither the ILO Conventions nor the court’s previous decisions support the conclusion that it is true for managers. 

If freedom of association with the attendant right to collective bargaining and right to strike extends to managers, does it not logically extend to a group of fiduciaries, or to C-suite executives?

Where does this decision leave us? As a result of this decision, managers (at least in the public sector4) can associate, select a bargaining agent, engage in collective bargaining, and exercise the right to strike. But neither the collective bargaining, nor the right to strike would be regulated. There is nothing in the common law that would regulate what is good faith bargaining, that would require mediation, a strike vote or 72 hour strike notice before a strike commenced. The scope of the bargaining group would be entirely a matter of agreement, not subject to a determination of appropriateness. None of the legislative provisions that protect the public interest would apply. 

There is no recognized right to collectively bargain including the concepts of strike/lockout, in the common law concerning employment. Such concepts exist only within Canadian labour legislation all of which applies to employees who are not managers, and not to managers. Managers are free to seek contractual arrangements collectively but have no protection from mass termination should they decide to strike, nor do employers have protection from mass constructive dismissal claims should they decide to “lock-out” a group of non-unionized employees taking a collective position. 

Governments could respond to this void by enacting legislation to establish a different bargaining framework for “managers” as occurred for agricultural workers in Fraser responding to the court’s decision in Dunmore. In that case the court upheld special legislation that provided agricultural workers with the right to make representations about terms and conditions of employment through an employee’s association, but did not provide for traditional collective bargaining with the right to strike. One wonders if the same decision would have been reached had Dunmore been decided after the court’s decisions in Saskatchewan Federation of Labour and Mounted Police Association of Ontario. Whether special legislation regulating or limiting collective bargaining and strikes for managers would survive Charter scrutiny is an open question.

In Société des casinos du Québec inc. the court could have reached the same conclusion it did without extending collective bargaining and the right to strike to managers. Admittedly the court’s statements are made in the context of a unique form of “bargaining” already agreed to by the Casino. Nevertheless, the court made broad assertions of Charter protection for collective bargaining and the right to strike for management, opening what I suggest is an uncharted alternate universe for labour relations in Canada.

See full version of this article here

1 [1986] 2 S.C.R. 573, 33 D.L.R. (4th) 174 – paragraph 39

2 See also Slattery, Brian. “The Charter’s Relevance to Private Litigation: Does Dolphin Deliver?” McGill Law Journal 32.4 (1987): 905-923 on the application of the Charter to private relations.

3 Jamal, Karakatsanis, Kasirer and O”Bonsawin JJ.

4 See footnote 2